She might be labelled vaccine-hesitant, but there was nothing hesitant about the way Jane avoided being immunised with the AstraZeneca vaccine.
"I got the offer of the vaccine I didn't want. I asked for a new appointment and waited for another offer. Same again, so I cancelled again. Finally, they offered me Pfizer. "
John took the wait-and-see approach. “I’m not in any hurry. I just don’t want a vaccine that might cause clots. So I have held off registering for now.”
Neither Jane nor John (not their real names) is anti-vaccine, they say. While anxious not to be identified, they say they will be happy to roll up their sleeves, once they can take the jab of their choice.
But in spite of extensive focus on vaccine refusal and hesitancy, the real story of the Covid-19 vaccine rollout in Ireland is the size of the uptake.
Throughout this year, support for vaccination has remained consistently high among those not yet vaccinated. This group is becoming younger all the time, as older people are immunised, so in reality support is actually growing in the overall population.
Roughly four out of five of those yet to be vaccinated say they intend to get it, according to polling by the Economic and Social Research Institute (ESRI). Its social activity measure has been tracking vaccine intentions since Christmas, along with other pandemic-related sentiment.
Despite the ups and downs of the vaccine rollout and the fortunes of individual products, the tracker paints a mostly stable picture. The proportion of people saying they would get vaccinated dropped to a low of 72.3 per cent at the end of April, possibly due to delays in the programme and the clotting-related issues linked to the AstraZeneca vaccine. Since then it has recovered to 79.4 per cent.
Conversely, those who are unsure about the vaccine – the Johns and Janes out there – dropped from 18 per cent to 13.2 per cent between April and May. All this year, the proportion who say they definitely will not get the vaccine has remained small, at 6.3-8.8 per cent.
"There's more than a hint in the data that more people were pushed into the 'not sure' category after the blood clots issue emerged," says psychologist Prof Pete Lunn of the ESRI, "but the effect was never more than a few percentage points".
A large majority believe most people close to them will take the vaccine, and most would recommend the vaccine to friends or family members who are unsure. Just 10 per cent would not do so.
Vaccine hesitancy is highest among the thirtysomethings, the polling shows, and particularly among women
So far, uptake rates back up this polling data. According to the HSE, more than 90 per cent of the over-70s have been immunised. Almost 90 per cent of those in their 60s have registered for the vaccine, despite some grumbling over being allocated AstraZeneca. Last week’s cyber attack has interrupted data collection but vaccination of those in the 50s and 40s age groups is proceeding apace.
Progress could become stickier from now on, though. Vaccine hesitancy is highest among the thirtysomethings, the polling shows, and particularly among women.
In Ireland, half the expecting mothers at the Rotunda hospital declined the offer of a vaccine during the first week of the rollout to this cohort, The Irish Times reported earlier this month.
This reluctance is presumed to be linked to worries about possible effects on the unborn baby. Covid-19 vaccines were not tested on pregnant women during clinical trials, but have been administered to hundreds of thousands of pregnant women without any safety concerns being raised for the women or their babies.
Monaghan GP Dr Illona Duffy says there has been "some reluctance" among her pregnant patients to be vaccinated and, in some cases, this has been influenced by healthcare workers advising the woman to hold off.
“It shows the need for all of us doctors and nurses to be singing off the same hymn sheet about this.”
Lunn says: “It’s easy to exaggerate the higher acceptance rate among older people relative to others. Among 18-25 year-olds, three-quarters say they will take it; even among women in their 30s, that figure is two-thirds.
“Further, the majority who are not saying yes are saying they’re unsure. Yet in the older age cohort there were lots of unsures, but they still got the vaccine.”
Some of those vaccinated in recent weeks have reported being called at short notice, indicating they were filling a slot originally intended for someone else. Some have taken this as evidence of a growing reluctance to be inoculated.
But while there have been no-shows at mass vaccination centres, this is not always due to vaccine hesitancy. Earlier this month, one-fifth of people called for vaccination on one day in Drogheda failed to appear, but this seems to have been because they had received calls from other vaccination centres.
Something similar happened at the start of April, when a large number of no-shows were reported at the Citywest vaccination centre due to double bookings. In the earlier stages of vaccine rollout, double bookings occurred for older patients between GP surgeries and mass vaccination centres.
The HSE says the centre in Drogheda was relatively new at the time of its no-shows, which had dropped to 10 per cent the following day.
Beset by the disruption caused by the cyber attack on its IT systems, the HSE is struggling to provide even basic data about the vaccine rollout. Anecdotally, AstraZeneca is associated with the highest proportion of DNAs (did not attend), officials say, while Johnson & Johnson has the lowest DNA figures. This may be because it is a one-shot vaccine, and thus more attractive to people planning to travel abroad in the summer.
Duffy says some of her sixtysomething patients were “cheesed off” over the 12-week interval between AstraZeneca shots, which leaves them without full protection unlike younger, less vulnerable people who got other vaccines. “It has meant them having to isolate longer than might have been needed. But, at the time, supply was erratic and planning was often taking place on the hoof.”
Officials say the reticence expressed about AstraZeneca in some quarters is moot now, given our remaining supplies of this vaccine are being used as second doses for people vaccinated in the spring.

Next comes numbers from a calculation. The article continues afterwards.
+++
Crystal structures (calculated, ±5 kJ/mol per atom)

MgCo2V2O8
Space group P1 (No. 1), 13 atoms in the conventional cell
Cell: a = 5.223 Å, b = 5.420 Å, c = 7.780 Å, α = 96.57 °, β = 99.61 °, γ = 118.32 °
Mg ×1 at 0.7545 0.0635 0.1904; neighbours 5 O at 1.92–2.12 Å
V ×1 at 0.5398 0.4236 0.2458; neighbours 4 O at 1.65–1.77 Å, 1 Co at 2.70 Å
V ×1 at 0.4333 0.6195 0.7709; neighbours 4 O at 1.67–1.75 Å
Co ×1 at 0.2121 0.0288 0.9355; neighbours 5 O at 2.00–2.19 Å, 1 V at 2.70 Å
Co ×1 at 0.0017 0.8667 0.5695; neighbours 4 O at 1.92–2.00 Å
O ×1 at 0.6747 0.3630 0.0733; neighbours 1 V at 1.69 Å, 1 Mg at 2.12 Å, 1 Co at 2.19 Å
O ×1 at 0.6388 0.2623 0.3887; neighbours 1 V at 1.65 Å, 1 Mg at 2.11 Å
O ×1 at 0.1485 0.2127 0.1498; neighbours 1 V at 1.77 Å, 1 Mg at 1.92 Å, 1 Co at 2.00 Å
O ×1 at 0.2497 0.2445 0.7389; neighbours 1 V at 1.75 Å, 2 Co at 1.98–2.01 Å
O ×1 at 0.7333 0.7945 0.3442; neighbours 1 V at 1.76 Å, 1 Co at 1.92 Å, 1 Mg at 1.96 Å
O ×1 at 0.8063 0.7477 0.7692; neighbours 1 V at 1.73 Å, 2 Co at 2.00 Å
O ×1 at 0.4159 0.7883 0.9700; neighbours 1 V at 1.75 Å, 1 Mg at 2.05 Å, 1 Co at 2.05 Å
O ×1 at 0.2706 0.7057 0.6038; neighbours 1 V at 1.67 Å, 1 Co at 1.97 Å
Volume 186.3 Å³ per formula unit, formation energy -2601 kJ/mol

---

CrCl3
Space group P3_212 (No. 153), 24 atoms in the conventional cell
Cell: a = 5.936 Å, c = 18.651 Å
Cr ×3 at 0.5560 0.4440 0.6667; neighbours 6 Cl at 2.34 Å
Cr ×3 at 0.2226 0.7774 0.6667; neighbours 6 Cl at 2.34 Å
Cl ×6 at 0.5754 0.1107 0.9285; neighbours 2 Cr at 2.34 Å
Cl ×6 at 0.5357 0.7569 0.5952; neighbours 2 Cr at 2.34 Å
Cl ×6 at 0.8894 0.1324 0.2619; neighbours 2 Cr at 2.34 Å
Volume 94.8 Å³ per formula unit, formation energy -548 kJ/mol

---

Mg4Si3
Space group P1 (No. 1), 14 atoms in the conventional cell
Cell: a = 5.540 Å, b = 7.196 Å, c = 7.428 Å, α = 108.34 °, β = 95.09 °, γ = 107.02 °
Mg ×1 at 0.9839 0.0526 0.5364; neighbours 5 Si at 2.69–2.94 Å, 6 Mg at 3.16–3.30 Å
Mg ×1 at 0.3859 0.7244 0.3818; neighbours 4 Si at 2.76–2.94 Å, 5 Mg at 2.91–3.30 Å
Mg ×1 at 0.3976 0.9653 0.7927; neighbours 5 Si at 2.74–2.89 Å, 7 Mg at 2.96–3.38 Å
Mg ×1 at 0.8073 0.6215 0.6195; neighbours 6 Si at 2.75–3.13 Å, 5 Mg at 3.03–3.34 Å
Mg ×1 at 0.3453 0.3585 0.0520; neighbours 5 Si at 2.69–3.06 Å, 7 Mg at 2.91–3.43 Å
Mg ×1 at 0.7951 0.2263 0.2303; neighbours 5 Si at 2.79–3.01 Å, 8 Mg at 3.10–3.52 Å
Mg ×1 at 0.8435 0.3863 0.8887; neighbours 4 Si at 2.71–2.82 Å, 6 Mg at 3.02–3.27 Å
Mg ×1 at 0.2062 0.9305 0.1450; neighbours 6 Si at 2.71–3.05 Å, 6 Mg at 2.91–3.52 Å
Si ×1 at 0.6231 0.7654 0.0096; neighbours 3 Si at 2.42–2.54 Å, 6 Mg at 2.89–3.13 Å
Si ×1 at 0.2982 0.3473 0.4317; neighbours 2 Si at 2.40 Å, 6 Mg at 2.69–2.95 Å
Si ×1 at 0.5376 0.1545 0.5314; neighbours 1 Si at 2.40 Å, 8 Mg at 2.73–3.08 Å
Si ×1 at 0.2575 0.5491 0.7484; neighbours 2 Si at 2.41 Å, 4 Mg at 2.71–3.06 Å
Si ×1 at 0.9235 0.0163 0.8850; neighbours 1 Si at 2.54 Å, 8 Mg at 2.69–2.87 Å
Si ×1 at 0.8452 0.6520 0.2474; neighbours 1 Si at 2.53 Å, 8 Mg at 2.73–2.95 Å
Volume 131.7 Å³ per formula unit, formation energy 21 kJ/mol

---

CuGeI3
Space group Cm (No. 8), 10 atoms in the conventional cell
Cell: a = 13.823 Å, b = 4.164 Å, c = 6.028 Å, β = 112.90 °
Cu ×2 at 0.5609 0.0000 0.9439; neighbours 4 I at 2.58–2.65 Å
Ge ×2 at 0.2436 0.5000 0.4391; neighbours 3 I at 2.74–2.91 Å
I ×2 at 0.4020 0.0000 0.5362; neighbours 1 Cu at 2.58 Å, 2 Ge at 2.91 Å
I ×2 at 0.2402 0.5000 0.8902; neighbours 1 Cu at 2.62 Å, 1 Ge at 2.74 Å
+++
-- end --
If you are unsure but you see millions around the world taking vaccines without consequences, you'll respond to what you see and come onboard
Covid-19 is predominantly an older and vulnerable person’s disease, with younger people extremely unlikely to suffer serious consequences unless they have an underlying condition. With time, too, the general threat posed by the virus is receding as more and more people get immunised.
So as the rollout reaches ever younger groups, does the messaging need to change? Rather than appealing to people’s self-interest – in protecting themselves against Covid illness – should we be appealing to a sense of social solidarity?
Lunn doesn’t think so, based on the general receptivity to vaccines among younger people as measured by tracking surveys.
Young people need to be clear about the risks posed by long Covid and to understand they could still pass on the virus to older relatives even though these have been vaccinated, he says.
Overall, he believes people are underestimating the degree to which vaccination is suppressing the disease: “This is working. We’d be in terrible trouble without it.
“The psychology is straightforward. If you are unsure but you see millions around the world taking vaccines without consequences, you’ll respond to what you see and come onboard.”